Canadian actor Jonathan Frid died. He played vampire Barnabas Collins on TV’s Dark Shadows in the 1960s. Frid is dead, but Barnabas Collins is alive and well.
Jonathan Frid was 87. There’s a nice piece about him in the local papers right here.
The show was a daytime serial. It began airing in 1966, but it was another year before Frid appeared as the Collins family vampire, Barnabas. At the time I was in elementary school.
After school my brother and I would go to the house of a babysitter named Sharon for a couple of hours in the afternoon. Sharon loved to watch soap operas, especially Edge of Night. She had two little boys who ate sugar by the spoonful and snacked on raw potatoes. We watched Dark Shadows with Sharon, who would yell at the screen, “don’t go in there!” and the like. She would sit on the edge of her seat during the spooky parts. We liked the spooky parts, no matter how cheesy the production quality was.
I remember parts of Dark Shadows where the camera wasn’t entirely pointed at the set, and you could see behind the wall where the production crew was standing around. I remember seeing Ben, the creepy “caretaker” character, walking into a fake tree and almost knocking it down. It rocked back and forth as he menaced it.
But mostly I remember Barnabas Collins and Jonathan Frid. For one thing, I loved that name Barnabas. Years later, in the 1970s, I was in a cemetery in Sacramento, California, and, to my surprise, happened upon a tombstone for Barnabas Collins. Here’s what it looks like:

Jonathan Frid only played the character for about four years, but it stuck. He later said he didn’t take many TV jobs after that because they only wanted him to do the vampire thing again. You can read his views on a variety of things at his official website, which he personally updated with some frequency.
As is the way with supernatural-themed television shows, Dark Shadows became what they call a cult favorite. Here is Frid, meeting some fans at a Dark Shadows convention in 2007, and looking pretty spry:
Barnabas Collins got rebooted in 1991, resurrected for a new version of Dark Shadows that ran from January all the way through March of that year. Although it failed as a TV series, it’s notable for its place in the career of Joseph Gordon-Levitt, who played a little boy because he was one:
And now Johnny Depp will be the next Barnabas Collins, in a Tim Burton version of Dark Shadows:
Finally, when Who2 was up and running after a redesign, in order to test the “User Contribution” function, I created a new sign-in. My first choice was to sign in as Barnabas Collins.
Spooky, right?

Keep only the lines below with "each".

+++
A relaxed molecule: calculated positions (Å); atoms in the order of the SMILES, hydrogens last

26
C8H15NO2
C 2.89 0.11 3.01
O 1.69 0.37 2.31
C 1.90 0.42 0.92
C 0.57 0.64 0.21
C -0.07 1.92 0.70
O -0.29 2.87 -0.02
C -0.37 -0.51 0.48
C -1.40 -0.99 -0.26
N -1.95 -0.59 -1.45
C -1.30 0.39 -2.29
C -2.62 -1.64 -2.21
H 3.63 0.90 2.81
H 3.31 -0.85 2.72
H 2.65 0.10 4.07
H 2.35 -0.52 0.57
H 2.59 1.24 0.68
H 0.78 0.77 -0.85
H -0.35 1.94 1.76
H -0.24 -0.98 1.44
H -1.93 -1.82 0.18
H -0.38 0.01 -2.74
H -1.98 0.66 -3.10
H -1.08 1.29 -1.72
H -3.32 -1.19 -2.90
H -3.17 -2.29 -1.53
H -1.91 -2.26 -2.78

Bonds of each atom but hydrogen, with their lengths:
C1: O2 1.41, H12 1.10, H13 1.09, H14 1.09
O2: C1 1.41, C3 1.41
C3: O2 1.41, C4 1.52, H15 1.10, H16 1.10
C4: C3 1.52, C5 1.51, C7 1.51, H17 1.09
C5: C4 1.51, O6 1.21, H18 1.10
O6: C5 1.21
C7: C4 1.51, C8 1.36, H19 1.08
C8: C7 1.36, N9 1.37, H20 1.08
N9: C8 1.37, C10 1.45, C11 1.46
C10: N9 1.45, H21 1.09, H22 1.09, H23 1.09
C11: N9 1.46, H24 1.08, H25 1.09, H26 1.10

Double bonds: C5=O6, C7=C8

C4 [C@H]: H17, C5, C7 anticlockwise seen from C3
C7=C8 Z: C4 and N9 on the same side

SMILES: COC[C@H](C=O)/C=C\N(C)C
+++

Bonds of each atom but hydrogen, with their lengths: